# Material
+++
Reaction enthalpies from bond strengths, calculated (gas phase, 298.15 K, bond dissociation enthalpies in kJ/mol, machine-learned potential, ±2 kJ/mol)

N#CC1CCCCCCN1 + [H][H] → C#N + C1CCCNCCC1
Broken: C-C in N#CC1CCCCCCN1 468, H-H in [H][H] 435
Formed: C-H in C#N 528, C-H in C1CCCNCCC1 373
ΔH = 903 - 901 = 2 kJ/mol

CSC#CCc1ccc(C#N)cc1 + Cl → CSC#CC(Cl)c1ccc(C#N)cc1 + [H][H]
Broken: C-H in CSC#CCc1ccc(C#N)cc1 318, Cl-H in Cl 431
Formed: C-Cl in CSC#CC(Cl)c1ccc(C#N)cc1 240, H-H in [H][H] 435
ΔH = 749 - 675 = 74 kJ/mol

CSc1ccc2ccc(C(F)(F)F)cc2n1 + O → Oc1ccc2ccc(C(F)(F)F)cc2n1 + CS
Broken: C-S in CSc1ccc2ccc(C(F)(F)F)cc2n1 357, O-H in O 496
Formed: C-O in Oc1ccc2ccc(C(F)(F)F)cc2n1 483, S-H in CS 360
ΔH = 853 - 843 = 10 kJ/mol

CC#CNC(=S)NOC(F)(F)F + Cl → CC#CCl + NC(=S)NOC(F)(F)F
Broken: C-N in CC#CNC(=S)NOC(F)(F)F 463, Cl-H in Cl 431
Formed: C-Cl in CC#CCl 459, N-H in NC(=S)NOC(F)(F)F 419
ΔH = 894 - 878 = 16 kJ/mol

Cc1c[nH]c2cc(Cc3ccccc3)ccc12 + O → Cc1c[nH]c2cc(O)ccc12 + Cc1ccccc1
Broken: C-C in Cc1c[nH]c2cc(Cc3ccccc3)ccc12 380, O-H in O 496
Formed: C-O in Cc1c[nH]c2cc(O)ccc12 464, C-H in Cc1ccccc1 375
ΔH = 876 - 839 = 37 kJ/mol
+++

# Request
Keep only the lines further up with "CCl".

# Reply
CC#CNC(=S)NOC(F)(F)F + Cl → CC#CCl + NC(=S)NOC(F)(F)F
Formed: C-Cl in CC#CCl 459, N-H in NC(=S)NOC(F)(F)F 419

Schedule for Registration of Admitted Students in the Bachelor's Program for the Year 1398

In extending congratulations and wishing success to the students accepted in the National Entrance Exam of 98, it is hereby announced that the registration of new students will take place in two phases. The first phase will be online registration, and the second will be conducted in person. Both phases will be explained in detail below, and it is kindly requested that all items mentioned here be completed, and that the registration process be followed to ensure results.
Phase One: Online Registration:               Online registration period: from  1398/06/28 to 1398/06/30.
1-    Required documents for online registration
Please fill out and scan all the documents and forms listed below.
  • Image of national ID card and birth certificate (all pages)
  • Image of a white background photo 4*3 (size 263*649 or smaller, with the image size approximately 25 kilobytes)
  • Image of the original diploma and pre-university score report (must have been previously received from your school with stamp and signature)
  • Image of the original diploma and pre-university certificate (must have been previously received from your school with stamp and signature. However, male students may not be able to obtain this from their school or it may not be ready, in which case uploading is not required)
  • Image of the temporary diploma and pre-university certificate (must have been previously received from your school with stamp and signature)
  • Image of the original confirmation receipt of the pre-university certificate (all accepted students must visit the government service offices with a copy of their temporary pre-university certificate to request confirmation for the pre-university document and upload the receipt on the site.)
  • Image of the completed personal information form (the form can be obtained from this section Personal Information Form)
  • Image of the completed sports interest form (the form can be obtained from this section Sports Interests Form)
  • Image of the assessment forms filled out as necessary for each individual and uploaded (assessment forms can be obtained from this section Assessment Forms. Form number 1 is mandatory for all students. One of either forms number 4 or 5 must be filled out and uploaded (according to the student’s status). The remaining assessment forms should be filled and uploaded if they align with the applicant's situation.)
  • Image of the military service completion card or exemption, if available
 After scanning all the above items and completing the relevant forms, please visit the below address to complete your online registration.
Website address:    
Note: Based on the decision of the esteemed board of trustees of the university, a fee of 487,190 Rials is to be collected from all newly admitted students (day and evening) for educational services.  Please pay via the student portal  Payment Steps
Note 1: To enter the online registration system, the username is the student's national ID and the password is the applicant's identification number.
Note 2: The national ID must be entered fully and consist of 10 digits without hyphens or spaces (if the applicant’s national ID starts with a zero, it might not be necessary to include the leading zero for entering the site, so try both with and without the leading zero).
After logging into the online registration system, complete all registration steps and upload all relevant forms in your section, then click the final submission key and print your information.
After final submission and sending of registration, an SMS will be sent to the mobile number entered by the applicant.
In the following days, university experts will review the information submitted by the applicants, and if approved, a confirmation SMS regarding the online registration containing the student ID will be sent to the student’s mobile phone. In case of a rejected application, an SMS containing details of the deficiencies in the file or rejection will be sent to the applicant, who must then revisit the online registration link, complete the deficiencies, and submit the information again.
Note: In very rare cases, students may not receive an SMS confirming or denying their online registration or student ID, in which case they can visit the registration link to find out about the confirmation status of their application.
Dear students, if your online registration is confirmed and your student ID has been sent via SMS, you can (if you wish to apply for dormitory accommodation) log into the student portal using your username (student ID) and password (national ID) to apply for dormitory registration. It is important to note that this request is considered a pre-registration, and during the in-person registration period when students visit the university, the final status of their dormitory will be determined based on priorities and the conditions of applicants.
How to Register for Dormitory Matters:
1- Visit the university website
2- Log into the student portal
3- Select the dormitory administration
4- Select dormitory membership
5- Fill out the required forms and after completing each form, click the submission button until all forms are submitted, and finally select the send request button.
The dormitory fee for one academic term is 650,000 Tomans.
After the confirmation of the dormitory expert on the day of in-person registration, an amount of 100,000 Tomans should be paid as a dormitory deposit by all students.
Payment to Shaba number IR680100004001089806377408
Deposit Identifier 968127495100000000014003185366
at the Central Bank of the Islamic Republic of Iran (payable at all national banks across the country)
(It is noteworthy that this amount is paid only once during the student’s studies and will be refunded at the end of their studies.)

All male students after confirming their online registration and the receipt of their student ID via SMS must log into their student portal and submit their exemption application for study.
Note: Students from other cities who wish to obtain dormitory accommodation can send an SMS with their name and last name to the following numbers: Brothers: 09396706393                Sisters: 09112572320
How to Submit an Exemption Request for Study:
1- Visit the university website
2- Log into the student portal with your new username and password
3- Select the request forms
4- Click on the other requests option
5- Select the exemption request for conscript students, fill out the form completely and carefully, and submit it.
The above steps must be completed before the in-person registration, so please make sure to carry out your online registration accurately and thoroughly in the initial days (of online registration), so that university experts have enough time to check the applicant's registration status so that students can receive their student IDs earlier and complete their dormitory registration and exemption requests which will prevent them from facing issues and deficiencies during the in-person registration process.  
Phase Two: In-Person Registration:
Note: In-person registration is conditional on the final approval of online registration.
  Dear students, please note that all documents you scanned and uploaded in the online registration must be brought in original along with two photocopies (excluding the assessment forms) during the in-person registration. Additionally, six passport photos 4*3 with a white background (with annotations on the back) must be included. In-person registration is strictly limited to the specified times below. Failure to complete in-person registration will be considered as the applicant's withdrawal.

Attention to students who are witnesses and veterans:
Please present your documents and confirm the veteran history form by the end of Mehr 98 to Hojjatoleslam Tavakoli (Student Affairs for Witnesses and Veterans)
Kindly refer to him.
It is important to mention that the consequences of failing to submit the above documents during the in-person registration are the sole responsibility of the student.

The timing for the in-person registration of new students for the academic year 1398 is as follows

Mechanical Engineering and Industrial Engineering courses


Civil Engineering and Polymer courses


Electrical Engineering and Energy courses


Computer Science and Physics courses


Note: The wearing of chador is mandatory for female students in the university grounds and affiliated places.